
Re: Transport Minister Inspects 8,000 Acre-land

Sun, 5 May 2013 Source: Lungu, Prof

for New International Airport

We are mystified by recent statements (Joy Online, Ghanaweb, 3 May) by Transport Minister, Dzifa Ativor, that "the huge pressure at Ghana’s only International Airport demands that a new international airport is built urgently." According to the minister, the problem is, "aircraft are even struggling to find parking space at the Kotoka International Airport."

Quite remarkable and surprising on many fronts, we dare say!

It is astounding that already "8,000 acres of land has been secured and (government) is negotiating for additional 8,000 to add up for the project", to be followed by an invitation to "...the public to bid for a feasibility study on the project."


How can that be rational and of benefit to all Ghanaians?

Seems to us the government has the cart in front of the donkey. Why buy the land (i.e., select the location) before the all important "feasibility study"?

What are potential impacts, environmental included, of such a project at that scale?

Do the Transport Ministry and Ms Dzifa Ativor know that airports must be aligned to prevailing wind patterns so that the acquisition may be rendered moot if they do not acquire all the land needed in the right configuration, at the right location?

In that respect, consider that location is a top, possibly the most important, factor in this endeavor. This begs for evaluation of several alternative sites to the degree each location will fit the purpose with the lowest negative impact. In other words, why was that site acquired before the Ministry's due diligence "feasibility study" when the acquisition itself is not even sufficient for the purpose?

The fundamentally question is this: Given all of Ghana's socio-economic imperatives, why must a new international airport serve Accra? Better yet, why is it not more prudent to require an Airport Master Plan that competently tackles the single issue currently identified at that facility - parking limitations for aircraft? Did the minister request to review the Airport Parking Plan and ask why it cannot be improved safely? Do The Simple Mathematics: On this front (size of land required), who came up with 16,000 acres (25 square miles) for a new international airport, and why? (Consider that reportedly, Kumasi is about 64,000 acres (100 square miles). Question is, why does Ghana need a new international airport that is 25% the size of Kumasi, the second most important city in Ghana, a city that has an important, but undeveloped airport commensurate with its status, location, and economic significance?

Again let's do the maths and reflect. Consider that 2 international-grade runways 1,000ft wide and 10,000ft long, with 3,000ft extra each end of runway for safety, both adequately spaced 500ft apart, side-by-side. The two runways would require about 920 acres (approx. 1.5 square miles). For easy arithmetic, let's make all of that 1,000 acres for our 2 world class runways. Then add 3,000 acres (1,500 acres each side of each runway) for taxiways, aprons, terminals, Airport Control Tower and other buildings for operations , airport transportation access roads, etc. Further, add another 2,000 acres on the environs for public access transportation, lodging facilities, etc.

Dear reader, all of that add up to 6,000 acres (9.4 square miles).

Now, compare our 6,000 acres (9.4 square miles) to the minister's 16,000 acres (25 square miles), precisely 25% the size of Kumasi.

Wonders, Minister Dzifa Ativor and Ghana Transport Ministry! Seems to us the ministry and others with public investment information are trying to solve some equation unrelated to the "temporary" aircraft parking problem at Accra International Airport.

Just thinking out loud!

So it goes!

Prof Lungu is Ghana-centered, Ghana-Proud. Prof Lungu has extensive education, training, and work experience in airport planning and safety administration. Prof Lungu is currently based in Washington DC, USA. Prof Lungu is brought to you courtesy (c) (3rd May 2013).

Columnist: Lungu, Prof

Request:
Copy the lines further down from the one with "C9-C10-N11-H24 57°" on.

Material:
~~~
## Computed conformers (gas phase, atoms numbered as in the SMILES, hydrogens last, ±0.1 kcal/mol)

### CCc1ccccc1CO

conformer	shape	ΔE (kcal/mol)
1	C1-C2-C3-C4 88°; C7-C8-C9-O10 107°; C8-C9-O10-H22 -49°	0.00
2	C1-C2-C3-C4 79°; C7-C8-C9-O10 -113°; C8-C9-O10-H22 -179°	1.16
3	C1-C2-C3-C4 0°; C7-C8-C9-O10 0°; C8-C9-O10-H22 -180°	1.65
4	C1-C2-C3-C4 5°; C7-C8-C9-O10 -106°; C8-C9-O10-H22 -177°	1.97

### CCc1ccccc1F

conformer	shape	ΔE (kcal/mol)
1	C1-C2-C3-C4 -101°	0.00
2	C1-C2-C3-C4 -1°	0.61

### CCc1ccccc1OC

conformer	shape	ΔE (kcal/mol)
1	C1-C2-C3-C4 101°; C7-C8-O9-C10 0°	0.00
2	C1-C2-C3-C4 0°; C7-C8-O9-C10 1°	0.58

### CN(C)c1ccccc1C(=O)O

conformer	shape	ΔE (kcal/mol)
1	C1-N2-C4-C5 -63°; C8-C9-C10-O11 0°; C9-C10-O12-H23 0°	0.00
2	C1-N2-C4-C5 138°; C8-C9-C10-O11 150°; C9-C10-O12-H23 175°	4.06

### CN(C)c1ccccc1C(F)(F)F

conformer	shape	ΔE (kcal/mol)
1	C1-N2-C4-C5 83°; C8-C9-C10-F11 116°	0.00
2	C1-N2-C4-C5 51°; C8-C9-C10-F11 120°	0.03

### CN(C)c1ccccc1CN

conformer	shape	ΔE (kcal/mol)
1	C1-N2-C4-C5 -99°; C8-C9-C10-N11 -112°; C9-C10-N11-H24 -58°	0.00
2	C1-N2-C4-C5 111°; C8-C9-C10-N11 -84°; C9-C10-N11-H24 57°	0.27
3	C1-N2-C4-C5 -20°; C8-C9-C10-N11 30°; C9-C10-N11-H24 -178°	0.57
~~~

Reply:
2	C1-N2-C4-C5 111°; C8-C9-C10-N11 -84°; C9-C10-N11-H24 57°	0.27
3	C1-N2-C4-C5 -20°; C8-C9-C10-N11 30°; C9-C10-N11-H24 -178°	0.57